MRCPCH Clinical exam in UK returning to a face-to-face format

The June 2022 Clinical examination in the UK will be face-to-face, with scenarios rather than patients in all clinical stations. Our new guidance hub has details, and applications open on 28 March.
Two adults reviewing paperwork together


Early this year, the Examinations team solicited opinions from stakeholders about the path forward for UK MRCPCH Clinical exam delivery from the 2022-2 diet of exams. After analysing the results of those surveys and in conjunction with senior officers and staff, we have decided to resume delivery of the MRCPCH Clinical exam at host centres in June.

However, there will be no patients on the June exam. Instead, we will continue to use scenarios for clinical stations for this diet. The risk of having to cancel June exams due to issues with patient participation was a primary concern. The resumption of host-based delivery of the exam allows us to stress test our system prior to considering returning patients to the exam.

We will continue to review our options looking ahead to October 2022. We all are keen to return patients to exams and will be working hard to make this a reality.


In terms of practical matters for June UK exams, we will be delivering the Modified Clinical exam, which was the exam that was first delivered in October 2019 and includes the domain-based marking system.

We will return to four short clinical stations: one development, one history, two communications and two video stations. All stations will be based on scenarios and the development, history and communications stations will have role-players. The double length stations will remain at 23 minutes in length and the short stations will remain at nine minutes in length. There will be five minutes between each station for candidates to move to their new station and begin reading / viewing universal cues. During this time examiners will complete marking on paper-based mark sheets.

We have secured a number of host centres for June at hospitals across the UK. We have a backlog of UK- based candidates who very much want to sit the exam, and the number of seats we hope to have available for the summer will hopefully help to reduce our waitlists and provide more candidates with opportunities to sit the exam.

The process for applying for the exam will be the same as it always has been: candidates apply and we check eligibility and use our allocation criteria to allocate seats. We have clarified our allocation criteria on our MRCPCH Clinical - how to apply page, so all applicants should make sure they review this information in detail before submitting applications.

New guidance

We will be working over the next few weeks to update all guidance for candidates. We have created a new guidance hub for everything related to face-to-face MRCPCH Clinical exams, with or without patients. This includes a full update on the shift back to face-to-face exams in the UK this June. We'll be adding further guidance documents to that new page, so do check in regularly.

In the meantime, the existing MRCPCH COVID Adapted Clinical exam pages for UK and overseas still have valuable content about scenario-based stations. Candidates can continue to rely on the preparation and guidance documents on the COVID Adapted web page relating to scenario-based stations. The stations will remain the same in terms of having role players or scenarios. For clarity, there will be no extended clinical station, so please disregard any reference or guidance related to this, as well as any reference to Practique and online exams. 

If you have any questions or concerns, please email us at

MRCPCH Clinical exam face-to-face exams - guidance hub

**Request**
Copy the lines further down from the one with "C-Br: [CH2]C(=O)N(C)CC" on.

**Material**
=====
## Computed bond dissociation enthalpies of CCN(C)C(=O)CBr (isolated molecules, 298.15 K, from a machine-learned potential, ±0.5 kcal/mol)

bond: radicals formed | bond dissociation enthalpy (kcal/mol)
C-Br: [CH2]C(=O)N(C)CC + [Br] | 65.6
C-C: [CH3] + [CH2]N(C)C(=O)CBr | 82.5
C-C: CCN(C)[C]=O + [CH2]Br | 83.0
C-N: CC[N]C(=O)CBr + [CH3] | 88.6
C-N: [CH2]C + C[N]C(=O)CBr | 89.6
C-N: CC[N]C + O=[C]CBr | 90.1
C-H: [CH2]N(CC)C(=O)CBr + [H] | 92.4
C-H: C[CH]N(C)C(=O)CBr + [H] | 93.2
C-H: CCN(C)C(=O)[CH]Br + [H] | 95.5
C-H: [CH2]CN(C)C(=O)CBr + [H] | 102.4

-----

**Binding of pairs of molecules, computed (gas phase, best geometry found, against the relaxed molecules far apart, from a machine-learned potential, ±0.1 kcal/mol)**

pair: energy gained on contact (kcal/mol) | closest contact
- F[C@@H]1C=COC1 with CCl: 3.5 | F···H 2.46 Å
- C=C=CC#CC with CN(C)C: 4.0 | H···N 2.65 Å
- C=C=CC(F)F with N#Cc1ccccc1: 4.7 | F···H 2.55 Å
- CCC(N)=O with FC(F)F: 6.3 | O···H 2.18 Å
=====

**Reply**
C-Br: [CH2]C(=O)N(C)CC + [Br] | 65.6
C-C: [CH3] + [CH2]N(C)C(=O)CBr | 82.5
C-C: CCN(C)[C]=O + [CH2]Br | 83.0
C-N: CC[N]C(=O)CBr + [CH3] | 88.6
C-N: [CH2]C + C[N]C(=O)CBr | 89.6
C-N: CC[N]C + O=[C]CBr | 90.1
C-H: [CH2]N(CC)C(=O)CBr + [H] | 92.4
C-H: C[CH]N(C)C(=O)CBr + [H] | 93.2
C-H: CCN(C)C(=O)[CH]Br + [H] | 95.5
C-H: [CH2]CN(C)C(=O)CBr + [H] | 102.4

-----

**Binding of pairs of molecules, computed (gas phase, best geometry found, against the relaxed molecules far apart, from a machine-learned potential, ±0.1 kcal/mol)**

pair: energy gained on contact (kcal/mol) | closest contact
- F[C@@H]1C=COC1 with CCl: 3.5 | F···H 2.46 Å
- C=C=CC#CC with CN(C)C: 4.0 | H···N 2.65 Å
- C=C=CC(F)F with N#Cc1ccccc1: 4.7 | F···H 2.55 Å
- CCC(N)=O with FC(F)F: 6.3 | O···H 2.18 Å